Wills & Probate Fees
Wills & Probate fees
We provide a service which is personal to you, and we consider each case on the basis of individual circumstances when estimating costs for this type of work. The lawyers in our Wills and Probate department are set out below along with their hourly rate:
1. Duncan Ritchie (Qualified August 1983) - £310 plus VAT per hour
2. Helen Phillips (Qualified November 1993) -£240 plus VAT per hour
3. Samantha Marsh (Qualified September 2016) - £240 plus VAT per hour
VAT will be charged at the standard rate applied by the government (20%).
Fees for Grant only application
In a straightforward estate in which we are being instructed only to obtain a grant of probate or letters or administration, the executors having already valued the assets themselves we would charge as follows:
No full inheritance tax account required £800 - £1,500 plus VAT
Full inheritance tax account required £2,000 - £3,000 plus VAT
Fees for full Administration of Estates
If you require a full service in which we assist you with all aspects of an estate administration then we charge for this work on an hourly rate of £240 per hour (dependant on the experience of the Solicitor instructed).
In administering the estate we would be routinely obtaining the value of assets in the estate, preparing the appropriate forms concerning inheritance tax, applying for the grant, collecting in assets and distributing the estate in accordance with the Will or intestacy rules.
A simple example of our charges would assume a scenario as follows:
• There is a valid Will and no Codicils
• There is no more than one property in the deceased’s name
• There are no more than 3 bank/building society accounts
• There are no other investments
• There are 1-2 beneficiaries
• There are no more than 2 UK resident executors who are able to act
• There are no disputes between beneficiaries on division of assets
• There is no inheritance tax payable
• There is no other reason for the executors to submit a full inheritance tax account to HMRC
• There are no claims made against the estate
In these circumstances our fees would usually be in the region of £2,500 - £6,000 plus VAT.
+++
Reaction enthalpies from bond strengths (computed, isolated molecules, 298.15 K, bond dissociation enthalpies in kcal/mol, from a machine-learned potential, ±0.5 kcal/mol)

C#CC(C)CCOC + ammonia (N) -> C#CC(C)CCN + methanol (CO); broken C-O in C#CC(C)CCOC 86.5, N-H in ammonia (N) 107.2; formed C-N in C#CC(C)CCN 85.7, O-H in methanol (CO) 104.7; ΔH 193.7 - 190.4 = 3.3 kcal/mol

-----

## Isomers of C8H7NO, calculated (gas phase, 298.15 K, ±0.5 kcal/mol)

| isomer | ΔH relative to the lowest isomer listed (kcal/mol) |
| --- | --- |
| C#CC/C=C/C(=O)CC#N | 64.7 |
| C#Cc1cc(CO)ccn1 | 50.6 |
| C#CCc1ccnc(O)c1 | 38.3 |
| O=C=CCc1ccncc1 | 27.7 |
| C=Cc1ccncc1C=O | 24.9 |
| Oc1cc2ccccc2[nH]1 | 0.0 |
+++
The exact cost will depend on the individual circumstances of the matter charged at our hourly rates.
In addition there may be disbursements to pay. These are costs which relate to your matter that are payable to third parties, such as court fees. We handle the payment of the disbursements on your behalf to ensure a smoother process.
Likely disbursements in an estate administration matter are as follows:
Probate Registry fee £273.00
Copies of grant £1.50 each
Bankruptcy searches £2.00 each plus VAT (UK resident beneficiaries)
Land Registry search £3.00 plus VAT per property
Will Search £108.00 (to search for a Will or later Will)
Estatesearch assets search £185.00 (to trace unknown assets)
Statutory advertisements (for creditors) £200.00 (approx) (to advertise for creditors & protect against unexpected claims)
Next comes simulation data. The text continues afterwards.
<<<
Vibrations, calculated (isolated molecules, harmonic)

C=C(C)/C=C\OCCC(C)=O, C9H14O2

Vibrational wavenumbers, cm⁻¹: 7, 21, 39, 61, 112, 131, 167, 234, 243, 276, 317, 345, 368, 420, 462, 499, 567, 619, 709, 730, 776, 793, 806, 860, 893, 938, 963, 977, 989, 1028, 1052, 1074, 1099, 1107, 1151, 1208, 1244, 1275, 1297, 1332, 1377, 1399, 1406, 1416, 1437, 1463, 1466, 1473, 1484, 1486, 1503, 1517, 1654, 1707, 1780, 3027, 3038, 3041, 3056, 3085, 3108, 3111, 3113, 3128, 3146, 3151, 3165, 3184, 3237
Zero-point energy: 558 kJ/mol
Entropy at 298.15 K (vibrations below 60 cm^-1 counted as 60): 472.7 J/(mol K)
Rotational constants (GHz): 1.818, 0.590, 0.494

FC(F)(F)O[C@@H]1CC[C@H]1c1cccs1, C9H9F3OS

Vibrational wavenumbers, cm⁻¹: 10, 25, 59, 82, 111, 165, 198, 242, 325, 355, 387, 429, 457, 520, 549, 590, 623, 642, 658, 686, 707, 710, 763, 814, 843, 859, 885, 916, 918, 947, 962, 1016, 1061, 1099, 1107, 1114, 1143, 1195, 1219, 1228, 1233, 1248, 1256, 1269, 1272, 1291, 1306, 1345, 1402, 1421, 1486, 1491, 1511, 1584, 3074, 3077, 3084, 3090, 3141, 3154, 3209, 3226, 3256
Zero-point energy: 443 kJ/mol
Entropy at 298.15 K (vibrations below 60 cm^-1 counted as 60): 468.9 J/(mol K)
Rotational constants (GHz): 0.926, 0.456, 0.363

O=C(OC(F)(F)F)[C@@H]1C[C@@H]2CC[C@@H](C(=O)NC3COC3)[C@@H]2C1, C14H18F3NO4

Vibrational wavenumbers, cm⁻¹: 10, 17, 24, 30, 41, 61, 75, 87, 111, 118, 138, 152, 182, 192, 233, 259, 303, 320, 376, 379, 386, 402, 427, 444, 468, 508, 560, 574, 607, 627, 664, 687, 719, 734, 748, 787, 797, 825, 868, 878, 890, 893, 903, 911, 917, 950, 954, 986, 1000, 1013, 1024, 1030, 1045, 1048, 1070, 1073, 1114, 1115, 1136, 1141, 1152, 1156, 1174, 1189, 1196, 1216, 1222, 1240, 1248, 1262, 1267, 1274, 1283, 1286, 1292, 1305, 1316, 1320, 1328, 1333, 1339, 1347, 1357, 1371, 1388, 1411, 1422, 1492, 1494, 1501, 1513, 1514, 1538, 1558, 1742, 1852, 3015, 3026, 3026, 3038, 3044, 3050, 3061, 3071, 3083, 3095, 3096, 3108, 3111, 3111, 3115, 3120, 3149, 3634
Zero-point energy: 843 kJ/mol
Entropy at 298.15 K (vibrations below 60 cm^-1 counted as 60): 625.9 J/(mol K)
Rotational constants (GHz): 1.053, 0.082, 0.080

O=C(OC(F)(F)F)[C@@H]1C[C@H]2CC[C@@H](C(=O)NC3COC3)[C@@H]2C1, C14H18F3NO4

Vibrational wavenumbers, cm⁻¹: 7, 21, 23, 25, 31, 58, 64, 91, 105, 112, 120, 161, 180, 210, 249, 258, 277, 303, 338, 382, 384, 415, 427, 446, 477, 494, 552, 573, 589, 627, 646, 674, 706, 707, 750, 762, 765, 814, 859, 865, 881, 892, 899, 925, 946, 951, 971, 999, 1002, 1021, 1028, 1030, 1047, 1049, 1078, 1119, 1129, 1138, 1142, 1149, 1152, 1157, 1164, 1183, 1191, 1228, 1240, 1244, 1256, 1258, 1262, 1284, 1288, 1291, 1293, 1306, 1306, 1319, 1320, 1328, 1339, 1367, 1376, 1384, 1397, 1408, 1432, 1489, 1494, 1502, 1512, 1513, 1537, 1558, 1747, 1854, 2989, 3013, 3015, 3025, 3030, 3040, 3052, 3058, 3070, 3091, 3107, 3109, 3112, 3123, 3127, 3128, 3151, 3640
Zero-point energy: 842 kJ/mol
Entropy at 298.15 K (vibrations below 60 cm^-1 counted as 60): 631.1 J/(mol K)
Rotational constants (GHz): 0.391, 0.121, 0.098
>>>
The text goes on here.
Potential additional costs
We will be able to give you a more accurate estimate of our costs and relevant disbursements in your case when we are aware of your own specific circumstances and wishes.
The work that we are instructed to undertake varies considerably from one estate to another and some complicating factors may be as follows:
There may be concerns about the validity of a Will
There may be no Will
The type of assets eg. shares, stocks, bonds
There may be a considerable number of assets with different financial organisations
There may be a considerable number of beneficiaries
A beneficiary may need to be traced or identified
There may be property or beneficiaries overseas
There may be areas of dispute between the executors/beneficiaries
A trust may have been created in the Will or by the intestacy rules
An estate may be insolvent
An estate may be solvent but unable to meet all the gifts left in the Will
There may be concerns about inheritance tax, income tax and capital gains tax issues
Beneficiaries may wish to enter into a deed of variation to change the effect of a Will or the outcome of the intestacy rules
It may be necessary to register the estate with HMRC as a Complex Estate for income tax purposes
This is not an exhaustive list but gives an idea of factors which we commonly encounter in assisting clients with administering estates that mean the work can become more complex and accordingly costs will increase. Our fees in a more complex estate administration are likely to be in the region of £6,000 - £15,000 plus VAT.
Most cases that we deal with would be covered by the price brackets indicated above. In unusual circumstances it is possible for our fees to exceed these estimates.
Please note that any conveyancing costs will be charged for separately.
The fees estimate would not include the preparation of income tax returns for tax years up to the date of death.
How long will this take?
Usually an estate administration can be completed within 4-6 months for a straightforward estate, or between 8-12 months where the estate is more complex but no matter is in dispute, there are no beneficiaries to trace and we are not being asked to deal with overseas assets or beneficiaries. The time it takes to obtain a grant of probate depends largely on how quickly we can obtain the relevant information to value assets in the estate.
Personal Representatives may also choose to wait to make final distributions of estate assets until a period of 10 months has elapsed from the date of the grant to ensure that no one has made a claim for financial provision from the estate. If the Personal Representatives have distributed prior to this date, they could become personally liable to the estate for any loss.
Please Note:
We do not charge an uplift on our hourly rate.
In most cases we do not charge a different rate when this firm are appointed as Executors unless (unless there are some complicating factors that make the estate administration more high risk, which we would discuss with you if relevant.
If our retainer is terminated part-way through a transaction then we will charge for work done based on our hourly rate.
If you would prefer that we charge on a fixed fee basis, taking a percentage of the estate, then we are prepared to discuss this with you. We do not offer this means of charging in every case.
Please contact us for a fees estimate tailored to your circumstances.